**Material**
# Relaxed crystal structure (calculated, from a machine-learned potential, ±0.03 eV per atom)

MgMn2P2O9
Space group Pnma (No. 62), 56 atoms in the conventional cell
Cell: a = 14.156 Å, b = 6.116 Å, c = 7.271 Å
Mg ×4 at 0.2753 0.2500 0.8598
Mn ×4 at 0.3818 0.2500 0.3563
Mn ×4 at 0.5000 0.0000 0.0000
P ×4 at 0.4275 0.7500 0.3817
P ×4 at 0.1956 0.2500 0.4147
O ×8 at 0.8622 0.5365 0.5968
O ×4 at 0.9753 0.7500 0.3072
O ×4 at 0.4559 0.2500 0.1200
O ×4 at 0.2626 0.2500 0.2441
O ×8 at 0.8579 0.9413 0.1037
O ×4 at 0.5000 0.2500 0.4685
O ×4 at 0.2419 0.7500 0.0854
Volume 157.4 Å³ per formula unit, formation energy -34.65 eV per formula unit


## Crystal structures (calculated, from a machine-learned potential, ±1.2 kcal/mol per atom)

### NaMg14Ga
Space group Amm2 (No. 38), 32 atoms in the conventional cell
Cell: a = 10.299 Å, b = 6.372 Å, c = 10.997 Å
Na ×2 at 0.5000 0.5000 0.6670; neighbours 10 Mg at 3.15–3.22 Å, 2 Ga at 3.19 Å
Mg ×2 at 0.0000 0.5000 0.6659; neighbours 12 Mg at 3.13–3.20 Å
Mg ×2 at 0.0000 0.0000 0.6677; neighbours 12 Mg at 3.16–3.21 Å
Mg ×4 at 0.5000 0.2549 0.9159; neighbours 8 Mg at 3.11–3.25 Å, 2 Ga at 3.12–3.23 Å, 2 Na at 3.15–3.20 Å
Mg ×4 at 0.0000 0.2474 0.9173; neighbours 12 Mg at 3.12–3.23 Å
Mg ×8 at 0.2514 0.2535 0.0841; neighbours 1 Ga at 3.12 Å, 10 Mg at 3.14–3.23 Å, 1 Na at 3.16 Å
Mg ×4 at 0.2444 0.5000 0.8352; neighbours 11 Mg at 3.12–3.20 Å, 1 Na at 3.22 Å
Mg ×4 at 0.2579 0.0000 0.8324; neighbours 11 Mg at 3.11–3.23 Å, 1 Ga at 3.12 Å
Ga ×2 at 0.5000 0.0000 0.6616; neighbours 10 Mg at 3.12–3.23 Å, 2 Na at 3.19 Å
Volume 360.8 Å³ per formula unit, formation energy 4 kcal/mol

---

### DyNiGa2
Space group Cmcm (No. 63), 16 atoms in the conventional cell
Cell: a = 4.117 Å, b = 9.923 Å, c = 6.602 Å
Dy ×4 at 0.0000 0.4264 0.2500; neighbours 5 Ni at 2.81–3.57 Å, 10 Ga at 2.95–3.24 Å, 4 Dy at 3.61–4.12 Å
Ga ×8 at 0.0000 0.1420 0.4461; neighbours 3 Ni at 2.49–2.52 Å, 2 Ga at 2.59–2.91 Å, 5 Dy at 2.95–3.24 Å
Ni ×4 at 0.5000 0.2093 0.2500; neighbours 6 Ga at 2.49–2.52 Å, 5 Dy at 2.81–3.57 Å
Volume 67.4 Å³ per formula unit, formation energy -67 kcal/mol

---

### NaCoO2
Space group Pmmn (No. 59), 8 atoms in the conventional cell, origin choice 2
Cell: a = 2.822 Å, b = 4.550 Å, c = 6.250 Å
Na ×2 at 0.7500 0.7500 0.8780; neighbours 6 O at 2.30–2.34 Å
Co ×2 at 0.7500 0.7500 0.3783; neighbours 6 O at 1.89–2.29 Å
O ×2 at 0.7500 0.2500 0.4178; neighbours 4 Co at 1.90–2.29 Å, 2 Na at 2.33 Å
O ×2 at 0.7500 0.2500 0.8223; neighbours 2 Co at 1.89 Å, 4 Na at 2.30–2.34 Å
Volume 40.1 Å³ per formula unit, formation energy -133 kcal/mol

---

### Li2CrP2O8
Space group P-3 (No. 147), 13 atoms in the conventional cell
Cell: a = 4.748 Å, c = 7.140 Å
Li ×2 at 0.3333 0.6667 0.1887; neighbours 4 O at 1.81–2.08 Å
Cr ×1 at 0.0000 0.0000 0.5000; neighbours 6 O at 1.90 Å
P ×2 at 0.3333 0.6667 0.7289; neighbours 4 O at 1.47–1.56 Å
O ×6 at 0.0402 0.6939 0.6536; neighbours 1 P at 1.56 Å, 1 Cr at 1.90 Å, 1 Li at 2.08 Å
O ×2 at 0.3333 0.6667 0.9350; neighbours 1 P at 1.47 Å, 1 Li at 1.81 Å
Volume 139.4 Å³ per formula unit, formation energy -717 kcal/mol
Same arrangement of atoms: Li2MoP2O8, Li2WP2O8

**Request**
Copy the lines further up exactly.

**Reply**
# Relaxed crystal structure (calculated, from a machine-learned potential, ±0.03 eV per atom)

MgMn2P2O9
Space group Pnma (No. 62), 56 atoms in the conventional cell
Cell: a = 14.156 Å, b = 6.116 Å, c = 7.271 Å
Mg ×4 at 0.2753 0.2500 0.8598
Mn ×4 at 0.3818 0.2500 0.3563
Mn ×4 at 0.5000 0.0000 0.0000
P ×4 at 0.4275 0.7500 0.3817
P ×4 at 0.1956 0.2500 0.4147
O ×8 at 0.8622 0.5365 0.5968
O ×4 at 0.9753 0.7500 0.3072
O ×4 at 0.4559 0.2500 0.1200
O ×4 at 0.2626 0.2500 0.2441
O ×8 at 0.8579 0.9413 0.1037
O ×4 at 0.5000 0.2500 0.4685
O ×4 at 0.2419 0.7500 0.0854
Volume 157.4 Å³ per formula unit, formation energy -34.65 eV per formula unit


## Crystal structures (calculated, from a machine-learned potential, ±1.2 kcal/mol per atom)

### NaMg14Ga
Space group Amm2 (No. 38), 32 atoms in the conventional cell
Cell: a = 10.299 Å, b = 6.372 Å, c = 10.997 Å
Na ×2 at 0.5000 0.5000 0.6670; neighbours 10 Mg at 3.15–3.22 Å, 2 Ga at 3.19 Å
Mg ×2 at 0.0000 0.5000 0.6659; neighbours 12 Mg at 3.13–3.20 Å
Mg ×2 at 0.0000 0.0000 0.6677; neighbours 12 Mg at 3.16–3.21 Å
Mg ×4 at 0.5000 0.2549 0.9159; neighbours 8 Mg at 3.11–3.25 Å, 2 Ga at 3.12–3.23 Å, 2 Na at 3.15–3.20 Å
Mg ×4 at 0.0000 0.2474 0.9173; neighbours 12 Mg at 3.12–3.23 Å
Mg ×8 at 0.2514 0.2535 0.0841; neighbours 1 Ga at 3.12 Å, 10 Mg at 3.14–3.23 Å, 1 Na at 3.16 Å
Mg ×4 at 0.2444 0.5000 0.8352; neighbours 11 Mg at 3.12–3.20 Å, 1 Na at 3.22 Å
Mg ×4 at 0.2579 0.0000 0.8324; neighbours 11 Mg at 3.11–3.23 Å, 1 Ga at 3.12 Å
Ga ×2 at 0.5000 0.0000 0.6616; neighbours 10 Mg at 3.12–3.23 Å, 2 Na at 3.19 Å
Volume 360.8 Å³ per formula unit, formation energy 4 kcal/mol

---

### DyNiGa2
Space group Cmcm (No. 63), 16 atoms in the conventional cell
Cell: a = 4.117 Å, b = 9.923 Å, c = 6.602 Å
Dy ×4 at 0.0000 0.4264 0.2500; neighbours 5 Ni at 2.81–3.57 Å, 10 Ga at 2.95–3.24 Å, 4 Dy at 3.61–4.12 Å
Ga ×8 at 0.0000 0.1420 0.4461; neighbours 3 Ni at 2.49–2.52 Å, 2 Ga at 2.59–2.91 Å, 5 Dy at 2.95–3.24 Å
Ni ×4 at 0.5000 0.2093 0.2500; neighbours 6 Ga at 2.49–2.52 Å, 5 Dy at 2.81–3.57 Å
Volume 67.4 Å³ per formula unit, formation energy -67 kcal/mol

---

### NaCoO2
Space group Pmmn (No. 59), 8 atoms in the conventional cell, origin choice 2
Cell: a = 2.822 Å, b = 4.550 Å, c = 6.250 Å
Na ×2 at 0.7500 0.7500 0.8780; neighbours 6 O at 2.30–2.34 Å
Co ×2 at 0.7500 0.7500 0.3783; neighbours 6 O at 1.89–2.29 Å
O ×2 at 0.7500 0.2500 0.4178; neighbours 4 Co at 1.90–2.29 Å, 2 Na at 2.33 Å
O ×2 at 0.7500 0.2500 0.8223; neighbours 2 Co at 1.89 Å, 4 Na at 2.30–2.34 Å
Volume 40.1 Å³ per formula unit, formation energy -133 kcal/mol

---

### Li2CrP2O8
Space group P-3 (No. 147), 13 atoms in the conventional cell
Cell: a = 4.748 Å, c = 7.140 Å
Li ×2 at 0.3333 0.6667 0.1887; neighbours 4 O at 1.81–2.08 Å
Cr ×1 at 0.0000 0.0000 0.5000; neighbours 6 O at 1.90 Å
P ×2 at 0.3333 0.6667 0.7289; neighbours 4 O at 1.47–1.56 Å
O ×6 at 0.0402 0.6939 0.6536; neighbours 1 P at 1.56 Å, 1 Cr at 1.90 Å, 1 Li at 2.08 Å
O ×2 at 0.3333 0.6667 0.9350; neighbours 1 P at 1.47 Å, 1 Li at 1.81 Å
Volume 139.4 Å³ per formula unit, formation energy -717 kcal/mol
Same arrangement of atoms: Li2MoP2O8, Li2WP2O8